Material.
~~~
CrH17N4Cl2O3 polymorphs (calculated, ±7 meV/atom)

a) P-1, 238.1 Å³ per formula unit, relative energy 0 meV/atom
   Cr: 2 O at 1.97 Å, 4 N at 2.07 Å
   H: 0 to 1 O at 0.97 Å, 0 to 1 N at 1.02 Å
   N: 3 H at 1.02 Å, 1 Cr at 2.07 Å
   O: 1 to 2 H at 0.97 Å, 0 to 2 Cr at 1.97 Å

b) P2_1/c, 243.1 Å³ per formula unit, relative energy 0 meV/atom
   Cr: 2 O at 1.96 Å, 4 N at 2.07–2.09 Å
   H: 0 to 1 O at 0.97 Å, 0 to 1 N at 1.02 Å
   N: 3 H at 1.02 Å, 1 Cr at 2.07–2.09 Å
   O: 1 to 2 H at 0.97 Å, 0 to 2 Cr at 1.96 Å

Lowest-energy products of mixtures of solids, 0 K

CrCl3 + TaCl5: no products of lower energy found
2 Bi2S3 + 3 Th → 4 Bi + 3 ThS2   -1714 ± 110 kJ/mol
PCl5 + 2 TiCl4 → Ti2PCl13   -69 ± 11 kJ/mol
Sc2O3 + Eu2O3 → 2 EuScO3   -5 ± 16 kJ/mol
CF4 + SmF3: no products of lower energy found
TaF5 + TiF4: no products of lower energy found

2 CrCl3 + 3 Ba -> 2 Cr + 3 BaCl2   -1489 ± 20 kJ/mol
3 P2S5 + 10 Ac -> 6 P + 5 Ac2S3   -5592 ± 300 kJ/mol

2 CrCl3 + Ni = 2 CrCl2 + NiCl2   -0.14 ± 0.18 eV
HgCl2 + ThCl4: no products of lower energy found
Co2S3 + Ac2S3: no products of lower energy found
SrS + Mo: no products of lower energy found
SiCl4 + GaCl3: no products of lower energy found
Ac2O3 + PbO2: no products of lower energy found
PrF3 + AsF5: no products of lower energy found
Ga2Te3 + 2 La = 2 Ga + La2Te3   -7.10 ± 0.3 eV
MgCl2 + ZnCl2: no products of lower energy found
4 AgCl + U = 4 Ag + UCl4   -5.42 ± 0.18 eV
~~~

Request.
Copy the lines further up from the one with "Mo: no" on.

Reply.
SrS + Mo: no products of lower energy found
SiCl4 + GaCl3: no products of lower energy found
Ac2O3 + PbO2: no products of lower energy found
PrF3 + AsF5: no products of lower energy found
Ga2Te3 + 2 La = 2 Ga + La2Te3   -7.10 ± 0.3 eV
MgCl2 + ZnCl2: no products of lower energy found
4 AgCl + U = 4 Ag + UCl4   -5.42 ± 0.18 eV